DEFCON Year New Generation: Lacey Duncan

DEFCON Year New Generation: Lacey Duncan

18 0 15

In 2033, after Democrat President Wally Barnes' second and last inauguration, USAF Airman Lacey Duncan is part of an elite USAF commando unit called the Mad Wolves after shooting a terrorist and thwarting an attack. But when two attacks leads the Mad Wolves on the trail of a terrorist group named Empire of God, will Lacey's dormant PTSD prevent her from doing her job? And how will she adapt to the situation?…

Jurassic World : alternative version

/*
Reaction thermochemistry (calculated, isolated molecules, 298.15 K, ±0.03 eV):

reaction: type | heat of reaction (eV) | Gibbs energy of reaction (eV) | log10 K
- CC(C)(C)CC(C=O)CN + C (methane) → CCC(C)(C)C + NCCC=O: exchange of groups with methane | 0.117 | 0.005 | -0.1
- CC(C)(C)CC(C=O)CN + NO (hydroxylamine) → CC(C)(C)CC(C=NO)CN + O (water): oxime formation | -0.522 | -0.475 | 8.0
- CC(C)(C)CC(C=O)CN + ClCl (chlorine) → CC(C)(C)CC(C=O)C(N)Cl + Cl (hydrogen chloride): chlorination of a saturated carbon | -1.515 | -1.479 | 25.0
- CC(C)(C)CC(C=O)CN + C#N (hydrogen cyanide) → CC(C)(C)CC(CN)C(O)C#N: addition of hydrogen cyanide to the carbonyl group | -0.555 | -0.059 | 1.0
- CC(C)(C)CC(C=O)CN + C (methane) → CC(C)(C)C (neopentane) + CC(C=O)CN: exchange of groups with methane | 0.016 | -0.029 | 0.5
- CC(C)(C)CC(C=O)CN + [H][H] (hydrogen) → CC(C)(C)CC(CN)CO: hydrogenation of the C=O bond | -0.759 | -0.349 | 5.9
- CC(C)(C)CC(C=O)CN + CN (methylamine) → CN=CC(CN)CC(C)(C)C + O (water): imine formation with methylamine | -0.175 | -0.134 | 2.3
- CC(C)(C)CC(C=O)CN + OO (hydrogen peroxide) → CC(C)(C)CC(CN)C(=O)O + O (water): oxidation of the C(=O)-H group with hydrogen peroxide | -3.832 | -3.771 | 63.8
- COC1CCC(C(F)(F)F)CC1 + ClCl (chlorine) → COC1CCC(C(F)(F)F)CC1Cl + Cl (hydrogen chloride): chlorination of a saturated carbon | -1.339 | -1.310 | 22.1
- COC1CCC(C(F)(F)F)CC1 + C (methane) → COC1CCC(C)CC1 + FC(F)F (fluoroform): exchange of groups with methane | 0.424 | 0.336 | -5.7
- COC1CCC(C(F)(F)F)CC1 + ClCl (chlorine) → COC1(Cl)CCC(C(F)(F)F)CC1 + Cl (hydrogen chloride): chlorination of a saturated carbon | -1.542 | -1.493 | 25.2
- COC(=O)c1cccc(C(=O)O)c1[N+](=O)[O-] + O (water) → CO (methanol) + O=C(O)c1cccc(C(=O)O)c1[N+](=O)[O-]: hydrolysis of the C(=O)-O bond | 0.267 | 0.237 | -4.0
- COC(=O)c1cccc(C(=O)O)c1[N+](=O)[O-] → COC(=O)c1ccccc1[N+](=O)[O-] + O=C=O (carbon dioxide): loss of carbon dioxide | -0.433 | -0.908 | 15.3
- COC(=O)c1cccc(C(=O)O)c1[N+](=O)[O-] + ClCl (chlorine) → O=C(O)c1cccc(C(=O)OCCl)c1[N+](=O)[O-] + Cl (hydrogen chloride): chlorination of a saturated carbon | -1.184 | -1.142 | 19.3
- COC(=O)c1cccc(C(=O)O)c1[N+](=O)[O-] + CO (methanol) → COC(=O)c1cccc(C(=O)OC)c1[N+](=O)[O-] + O (water): esterification with methanol | -0.265 | -0.199 | 3.4
- COC(=O)c1cccc(C(=O)O)c1[N+](=O)[O-] + C (methane) → COC=O (methyl formate) + Cc1cccc(C(=O)O)c1[N+](=O)[O-]: exchange of groups with methane | 0.198 | 0.091 | -1.5
- COC(=O)c1cccc(C(=O)O)c1[N+](=O)[O-] + ClCl (chlorine) → COC(=O)c1cc(Cl)cc(C(=O)O)c1[N+](=O)[O-] + Cl (hydrogen chloride): chlorination of the aromatic ring | -1.184 | -1.164 | 19.7
- COC(=O)c1cccc(C(=O)O)c1[N+](=O)[O-] + C (methane) → COC(=O)c1cccc(C)c1[N+](=O)[O-] + O=CO (formic acid): exchange of groups with methane | 0.159 | 0.052 | -0.9
- COC(=O)c1cccc(C(=O)O)c1[N+](=O)[O-] + ClCl (chlorine) → COC(=O)c1c(Cl)ccc(C(=O)O)c1[N+](=O)[O-] + Cl (hydrogen chloride): chlorination of the aromatic ring | -1.081 | -1.057 | 17.9
- COC(=O)c1csnn1 + O[N+](=O)[O-] (nitric acid) → COC(=O)c1nnsc1[N+](=O)[O-] + O (water): nitration of the aromatic ring with nitric acid | -0.598 | -0.543 | 9.2
- COC(=O)c1csnn1 + C (methane) → COC=O (methyl formate) + Cc1csnn1: exchange of groups with methane | 0.207 | 0.102 | -1.7
- COC(=O)c1csnn1 + ClCl (chlorine) → COC(=O)c1nnsc1Cl + Cl (hydrogen chloride): chlorination of the aromatic ring | -0.908 | -0.881 | 14.9
*/
The page goes on here.

Jurassic World : alternative version

602 0 58

In 2015, a new dinosaur park, Jurassic World has opened. 30,000 persons visit it each day. But when a deadly virus is discovered and a hacking occurs, it's up to Owen Grady, his foster daughter and the US Navy to solve the problem and save as many lives as they can.Will they ever make it ? And at which cost ?…

DEFCON Year New Generation: Leigh Barton

DEFCON Year New Generation: Leigh Barton

38 0 19

Leigh Barton, an experienced World War III veteran, is tasked with protecting a US delegation tasked with discussing the US presence in the Southeast Asia Sea, formerly known as the South China Sea. But when the delegation narrowly escapes assassination, will Leigh and her team be able to connect the dots and reveal the truth? And at what cost will those revelations come?…

DEFCON Year New Generation: Harper Emery

DEFCON Year New Generation: Harper Emery

15 0 15

After the end of World War III, US Navy sailor Harper Emery is part of a VBSS team. After losing a friend during a successful hostage rescue mission, Harper finds a trail leading to a human trafficking ring. Will she, her team and their allies be able to track the culprit down? And at what cost will they manage to do it?…

DEFCON Final Year

DEFCON Final Year

13 0 11

Two years after the start of World War III, the American military and its allies have managed to vanquish their Russian, Iranian and North Korean foes while pushing Chinese enemies back to Beijing and are now ready to deal the final blow to their Chinese enemies. But with the final battle that close, will the US Military and its allies manage to win the war? And how many more lives will be lost for the sake of total victory?…



8 0 7

One year after World War III started, the American forces and their allies are launching new offensives to take more ground away from Chinese, Russian, North Korean and Iranian control and influence. But every victory is paid for in blood. Will the US troops and their allies reach their goal? One thing is for sure: the mission won't be bloodless, since war is now raging at every corner of the world.…



22 0 8

It is year 2024. The United States warily looks at China and Russia while simultaneously preparing for an inevitable war. A war which involves millions of US troops from all branches and every component of the US Military. Will they manage to hold whatever ground rightfully belongs to America's Allies? And at what cost?…

Robert Muchamore's CHERUB Cast

Robert Muchamore's CHERUB Cast

1,131 9 22

What if Robert Muchamore's CHERUB was a movie? Here are cast ideas.…

Jurassic World: The Crisis

Jurassic World: The Crisis

66 0 18

In this AU, a terrorist group, aided by the rogue UN peacekeepers garrisoned on Isla Nublar and Vic Hoskins' Ingen operatives, has taken over Jurassic World. Now intending to unleash their sinister plans on the caught staffers and tourists to prove their views, they haven't counted on Owen Grady and his daughter Hazel, helped by Barry Sembène, to mess up their carefully laid plans.…

Michael Vey Cast

Michael Vey Cast

2,127 7 29

My own rendition of "What If... Michael Vey was a movie"…

Task Force Cobra

Task Force Cobra

74 9 13

A compilation of short stories featuring female operatives within multinational special operations Task Force Cobra. Their goal? To protect their contry and their interests. Their name? Confidential. Their past? Confidential.…

Jurassic World: The Evil Alliance

Jurassic World: The Evil Alliance

183 0 11

In this AU, Jurassic World is taken by an eco-terrorist organization named Free the Dinosaurs, with help from Vic Hoskins' rogue InGen Security Division and Biosyn's Security Division. The diabolical alliance plans to unleash their sinister plans on the caught staffers and tourists.But they didn't count on Utahraptor trainer-turned former Navy SEAL Owen Grady and his daughter Hazel, with some help with a quartet of 2nd Commando Regiment operators, to mess up their plans.…

-- simulation data --
=====
Calculated geometry (isolated molecules, Å, at the energy minimum):

16
C4H7FN2O2
H -1.6578 -1.3309 0.8459
C 0.2494 0.4604 0.4582
C -1.1111 -2.7718 -0.6113
O -0.7879 -2.6988 -1.7725
F -0.1052 3.4524 -0.2894
O -0.1406 0.6545 1.5925
N 0.0640 -0.7218 -0.1914
N 0.9729 1.4008 -0.2586
H -1.7071 -3.6184 -0.2377
H 1.8778 3.2450 -0.2069
H 0.2173 -0.8145 -1.1820
H 0.9604 2.7555 1.2631
C -0.7405 -1.7414 0.4134
H -0.2204 -2.2451 1.2335
H 1.1318 1.2331 -1.2362
C 0.9969 2.7410 0.1797
SMILES: O=CCNC(=O)NCF

15
C7H6O2
C -1.1239 0.7780 -1.8601
H -2.0214 1.9052 -0.5614
H 2.5993 -0.8582 0.5640
H -0.0724 -1.6516 4.4956
C -0.1106 0.2262 -0.9269
H -0.6555 0.9475 -2.8258
C 0.0854 -1.3445 3.4917
H 1.8446 0.1652 -1.8703
C 0.4950 -0.5810 1.0201
H -1.9323 0.0542 -1.9937
C 0.2655 -0.9917 2.3519
O -1.6396 2.0290 -1.4332
O -0.5752 -0.1148 0.3078
C 1.2224 -0.0170 -1.0122
C 1.6188 -0.5465 0.2524
SMILES: C#Cc1ccc(CO)o1

30
C8H10N6O4S2
N 2.1564 1.0589 -3.2779
C -1.4177 0.3267 1.1369
N -0.0830 0.8224 1.4427
H -2.1204 -4.6778 -0.8238
N 0.3166 1.0076 -2.0222
C 0.9102 -0.1086 1.9337
S 2.0096 -0.7741 0.5814
N -0.0914 -2.5243 0.3446
C 1.3373 0.3042 -2.6116
O 1.4827 -1.0205 -2.5612
S -0.5481 -2.7587 -2.1925
H -1.5589 -0.6207 1.6477
H 2.0361 1.2709 2.5410
H -1.7889 -4.3049 0.7831
H -1.5488 0.1645 0.0660
O 1.6308 2.3041 -3.1050
O 1.4744 2.4492 1.2582
C -0.7447 3.0170 0.5828
H -0.2546 3.9362 0.2829
N -1.8809 -3.9616 -0.1597
C 0.3116 2.0826 1.1061
O 1.7261 0.4229 2.9053
H 0.3918 -0.9718 2.3385
N 0.5028 2.2177 -2.3246
C 0.8123 -1.6926 -0.2961
H -2.1718 1.0260 1.4890
C 0.7067 -1.6916 -1.6472
H -1.2742 2.5906 -0.2662
C -0.8501 -3.1264 -0.5177
H -1.4721 3.2321 1.3660
SMILES: CC(=O)N(C)[C@H](O)Sc1nc(N)sc1Oc1nnon1

24
C13H10O
H 2.6542 0.6849 2.8798
H -0.1949 1.6071 2.2497
C 1.6781 1.1253 3.0320
C -1.9472 -1.2302 -1.6419
H -2.7265 -1.7238 -2.2045
H 3.0329 1.4781 0.6424
H -1.4849 0.0578 1.4685
C 0.2958 -0.3295 -1.4243
C 2.5432 0.5343 -1.2340
C 0.0240 0.0783 -0.0906
H -3.6390 -0.7801 1.3466
H 3.5178 0.7236 -1.6614
C 2.2719 0.9521 0.0827
C -0.7177 -0.9786 -2.1802
C 1.5746 -0.0892 -1.9772
C 1.0421 0.7342 0.6670
C -3.5285 -1.1242 0.3025
C 0.7829 1.1890 2.0430
H -0.4913 -1.2734 -3.1964
H 1.4480 1.5038 4.0168
O -4.4385 -1.6850 -0.2648
H 1.7729 -0.4014 -2.9936
C -2.2149 -0.8434 -0.3071
C -1.2553 -0.2097 0.4452
SMILES: C=Cc1cccc2ccc(C=O)cc12
=====
Back to the piece.

Jurassic World : The Siege

Jurassic World : The Siege

530 0 22

In this AU, when an anti-dinosaur terrorist organization, led by brutal, sadistic mastermind Ted Kline, seized control of Jurassic World in Isla Nublar, intending to unleash their sinister plans on the tourists and the staffers to prove their point about the dinosaurs to the world. But they haven't counted on former Navy SEAL turned velociraptor trainer Owen Grady, with help from Jurassic World operations manager Claire Dearing and a squad of bad ass US Marines, among whom Owen's daughter Cheryl Grady, to mess up their plans.…

The Jurassic Reporter // Jurassic World and Netflix's A Christmas Prince trilogy

The Jurassic Reporter // Jurassic World and Netflix's A Christmas Prince trilogy

133 4 15

Eight years after being forced to bear her cousin, Peyton Grady, a former USMC combat correspondant, is now a journalist for USA Today after four years serving her country. She's currently accompanying Coalition troops monitoring the rise of UN forces, under the mandate of the UN De-escalation Mentoring International Force, and their local allies.Jurassic World x A Christmas Prince. When Universal Pictures meet Netflix…

The Jurassic Family

The Jurassic Family

1,289 10 12

Basically, the same as Dolphinheart99 on but with Owen Grady having a 16-year old daughter named Peyton.…

Jurassic World : A Good Day to Be Dying

Jurassic World : A Good Day to Be Dying

1,371 3 20

June 12, 2015. Jurassic World, a successful dinosaur-themed park is open. But when a terrorist group named Extinct Dinosaurs Now takes the park hostage, it's up to raptor handler Owen Grady, his Navy EOD expert daughter Sasha, a quartet of US Navy SEALs, with the help of Claire Dearing and her assistant and Barry Sembène, to stop them from completing the besiegers' sinister goal.…

The Jurassic Marines

The Jurassic Marines

369 4 9

The page is interrupted here by numbers from a calculation:
<<<
## Tautomers (computed, isolated molecules, 298.15 K, ±0.4 kcal/mol)

tautomer A: tautomer B, ΔH (A to B) (kcal/mol), ΔG (A to B) (kcal/mol)
O=C(C=CCCl)CS: OC(C=S)C=CCCl, 14.2, 15.1
O=C(C=CCCl)CS: OC(C=CCCl)=CS, 3.4, 4.0
CC(C)(C)CC(=N)C=O: CC(C)(C)C=C(N)C=O, -1.4, -1.3
CS(=O)CC(N)=S: CS(=O)C=C(N)S, 15.2, 14.2
CS(=O)CC(N)=S: CS(=O)CC(=N)S, 11.1, 10.9
C#Cc1nnn[nH]1: C#Cc1nn[nH]n1, -1.2, -1.2
C#CCC[N+](=O)[O-]: C#CCC=[N+]([O-])O, 11.6, 11.4
O=C1NC(O)C1B(O)O: OB(O)C1C(O)=NC1O, 16.3, 16.3
O=C1NC(O)C1B(O)O: OB(O)C1=C(O)NC1O, 23.0, 22.7
CC(=O)NC(C)CC#N: CC(O)=NC(C)CC#N, 13.4, 13.7
CC(=O)NC(C)CC#N: C=C(O)NC(C)CC#N, 25.8, 26.5
CC(C)CCCC(N)=O: CC(C)CCCC(=N)O, 11.4, 12.1
CC(C)CCCC(N)=O: CC(C)CCC=C(N)O, 23.7, 24.2

-----

Deprotonation enthalpies, calculated (gas phase, 298.15 K, from a machine-learned potential, ±0.02 eV)

Brc1c[nH]cn1:

ion formed: atom, deprotonation enthalpy (eV)
Brc1c[n-]cn1: N, 14.694

Brc1nc(-c2ccccc2)c[nH]1:

Brc1nc(-c2ccccc2)c[n-]1: N, 14.394

Brc1nc(Cc2ccccc2)c[nH]1:

Brc1nc(Cc2ccccc2)c[n-]1: N, 14.585

Brc1ncc[nH]1:

Brc1ncc[n-]1: N, 14.667

C#Cc1c[nH]c(Br)n1:

C#Cc1c[n-]c(Br)n1: N, 14.318
[C-]#Cc1c[nH]c(Br)n1: C, 16.128

C#Cc1c[nH]c(C(=O)OC)n1:

C#Cc1c[n-]c(C(=O)OC)n1: N, 14.508
[C-]#Cc1c[nH]c(C(=O)OC)n1: C, 16.103

C#Cc1c[nH]c(C)n1:

C#Cc1c[n-]c(C)n1: N, 14.821
[C-]#Cc1c[nH]c(C)n1: C, 16.400

C#Cc1c[nH]c(C2CC2)n1:

C#Cc1c[n-]c(C2CC2)n1: N, 14.759
[C-]#Cc1c[nH]c(C2CC2)n1: C, 16.376

-----

Bond dissociation enthalpy by substituent (calculated, isolated molecules, 298.15 K, ±0.02 eV)

substituent	molecule	product	bond dissociation enthalpy (eV)
H	COC(=O)C(C)C#N	COC(=O)[C](C)C#N + [H]	3.748
hydroxymethyl	COC(=O)C(C#N)CCO	COC(=O)[C](C#N)CCO + [H]	3.766
4-fluorophenyl	COC(=O)C(C#N)Cc1ccc(F)cc1	COC(=O)[C](C#N)Cc1ccc(F)cc1 + [H]	3.782
2-furyl	COC(=O)C(C#N)Cc1ccco1	COC(=O)[C](C#N)Cc1ccco1 + [H]	3.817
ethynyl	C#CCC(C#N)C(=O)OC	C#CC[C](C#N)C(=O)OC + [H]	3.817
methoxy	COCC(C#N)C(=O)OC	COC[C](C#N)C(=O)OC + [H]	3.889
acetamido	COC(=O)C(C#N)CNC(C)=O	COC(=O)[C](C#N)CNC(C)=O + [H]	3.919

substituent	molecule	product	bond dissociation enthalpy (eV)
vinyl	C=CC(C)(C)CC=O	C=C[C](C)CC=O + [CH3]	3.158
dimethylamino	CN(C)C(C)(C)CC=O	C[C](CC=O)N(C)C + [CH3]	3.449
amino	CC(C)(N)CC=O	[CH3] + C[C](N)CC=O	3.539
carbamoyl	CC(C)(CC=O)C(N)=O	[CH3] + C[C](CC=O)C(N)=O	3.554
mercapto	CC(C)(S)CC=O	[CH3] + C[C](S)CC=O	3.580
cyclopropyl	CC(C)(CC=O)C1CC1	[CH3] + C[C](CC=O)C1CC1	3.643
methoxy	COC(C)(C)CC=O	CO[C](C)CC=O + [CH3]	3.677
methyl	CC(C)(C)CC=O	[CH3] + C[C](C)CC=O	3.737
bromo	CC(C)(Br)CC=O	[CH3] + C[C](Br)CC=O	3.821
acetoxy	CC(=O)OC(C)(C)CC=O	C[C](CC=O)OC(C)=O + [CH3]	3.836
trifluoromethyl	CC(C)(CC=O)C(F)(F)F	[CH3] + C[C](CC=O)C(F)(F)F	3.869
fluoro	CC(C)(F)CC=O	[CH3] + C[C](F)CC=O	3.963

substituent	molecule	product	bond dissociation enthalpy (eV)
propynyl	CC#CC=C=CCN(C)C	CC#CC=C=C[CH]N(C)C + [H]	3.554
isopropyl	CC(C)C=C=CCN(C)C	CC(C)C=C=C[CH]N(C)C + [H]	3.557
H	C=C=CCN(C)C	C=C=C[CH]N(C)C + [H]	3.562
tert-butyl	CN(C)CC=C=CC(C)(C)C	CN(C)[CH]C=C=CC(C)(C)C + [H]	3.567
silyl	CN(C)CC=C=C[SiH3]	CN(C)[CH]C=C=C[SiH3] + [H]	3.573
2-hydroxyethyl	CN(C)CC=C=CCCO	CN(C)[CH]C=C=CCCO + [H]	3.613
>>>
The page goes on here.

In this AU without the Indominus Rex, a terrorist paramilitary group led by sadistic Leon Mills and helped by Vic Hoskins' InGen Security Division. They now intend to prove that dinosaurs can be used as weapons of mass destruction, and will test their sinister concept on the caught staffers and tourists.But they didn't count on Utahraptor handler and former US Navy SEAL Owen Grady and his friend Barry Sembène, with the help of a trio of US Marines comprising USMC 1st Lieutenant Tim Murphy, Sgt Mike Gomez and PFC Casey Grady, to mess up their plans.…

Jurassic World: Danger Close, Marines

Jurassic World: Danger Close, Marines

700 6 9

In this AU, when sadistic Larry Reisner and his extremist paramilitary group named Extinction Now takes Jurassic World visitors and staffers hostage with the help of corrupt Chief of Security Vic Hoskins and his rogue InGen mercenaries, it seems no one can stop them. Not even a stranded former Navy SEAL named Owen Grady and his friend, former French Green Beret Barry Sembène.But when a quartet of US Marines, led by Owen's daughter, Corporal Cyd Grady, manages to land on Nublar, it's time to kick some villainous ass.…

The Jurassic Orphan

The Jurassic Orphan

1,638 26 14

After her parents die in a gory plane accident, four-year-old Valeria Grady has to go living with her uncle Owen Grady and her 17-year old cousin Reese. There, the little family will meet surprises, including two hybrids that take a liking to the little girl.…

Grady, JJ

Grady, JJ

144 2 8

In this AU/Crossover, Jurassic World is taken over by a paramilitary group, led by sadistic Harry Lowell, and the rogue InGen security division, led by . They plan to unleash their sinister plan on the caught staffers and visitors. Worse is Claire Dearing is among the hostages.Now, it's up to NCIS OSP agents Sam Hanna and G Callen, alongside US Marine Corporal Joanne Jenna Grady, better known as JJ, and her team to stop these bad guys and mess up their plans. They can count on former Navy SEAL Owen Grady and former Commando Marine Barry Sembène to help them.…